**Given**
'''
Electron affinities of radicals, computed (isolated molecules, 298.15 K, ±2 kJ/mol)

radical: anion, electron affinity (kJ/mol)
CS(=O)(=O)CS(=O)(=O)N[CH]C#N: CS(=O)(=O)CS(=O)(=O)N[CH-]C#N, 232
[CH2]S(=O)(=O)CS(=O)(=O)NCC#N: [CH2-]S(=O)(=O)CS(=O)(=O)NCC#N, 301
CS(=O)(=O)[CH]S(=O)(=O)NCC#N: CS(=O)(=O)[CH-]S(=O)(=O)NCC#N, 377
CS(=O)(=O)CS(=O)(=O)[N]CC#N: CS(=O)(=O)CS(=O)(=O)[N-]CC#N, 408


Conformers of O=C(/C=C\[C@H](O)C1CC1)[C@H]1CO1, computed (isolated molecules, atoms numbered as in the SMILES, hydrogens last, machine-learned potential, ±0.1 kcal/mol)

conformer,shape,ΔE (kcal/mol)
1,O1-C2-C3-C4 14°; C3-C4-C5-O6 -70°; C4-C5-O6-H16 71°; C4-C5-C7-C8 -83°; O1-C2-C10-C11 128°; hydrogen bond O6-H···O1 1.98 Å,0.00
2,O1-C2-C3-C4 -21°; C3-C4-C5-O6 -137°; C4-C5-O6-H16 -165°; C4-C5-C7-C8 -161°; O1-C2-C10-C11 132°,0.34
3,O1-C2-C3-C4 1°; C3-C4-C5-O6 45°; C4-C5-O6-H16 -64°; C4-C5-C7-C8 -155°; O1-C2-C10-C11 130°; hydrogen bond O6-H···O1 1.83 Å,0.82
4,O1-C2-C3-C4 0°; C3-C4-C5-O6 32°; C4-C5-O6-H16 -47°; C4-C5-C7-C8 163°; O1-C2-C10-C11 129°; hydrogen bond O6-H···O1 1.75 Å,0.96


**Car of single atoms of Cl and Na, Na14Cl12, calculated**

Start (Å):
Cl -8.17 0.03 -0.09
Na -5.68 -0.05 -0.06
Na -3.37 0.09 -0.03
Cl -0.95 -0.02 -0.06
Na 1.43 0.00 -0.03
Na 3.82 -0.03 0.10
Cl 6.32 -0.02 -0.06
Cl 8.11 0.50 0.06
Na 8.16 2.86 -0.01
Cl 6.21 3.29 0.11
Cl 3.96 3.54 0.04
Na 2.91 5.80 0.04
Cl 1.04 6.55 0.03
Na -1.38 6.59 0.00
Cl -3.54 5.99 0.05
Na -4.71 3.96 0.02
Na -6.60 3.33 0.01
Cl -8.14 2.49 -0.06
Cl -2.58 -2.47 -0.03
Na -7.11 -2.41 0.05
Cl -6.16 -4.43 0.06
Cl -3.78 -4.41 -0.08
Na 7.22 -2.45 -0.00
Na 2.67 -2.41 -0.04
Na 3.76 -4.47 0.01
Na 6.08 -4.40 0.03

Relaxed: Na14Cl12
Energy released: 31.7 eV, ±2%

Heated to 2200 K, 1.5 ps at each temperature: Na12Cl12 and Na2

**Cube of single atoms of F and Li, Li9F9**

Start (Å):
Li (1.73, -0.07, -0.04); F (3.51, -0.15, 0.05); Li (3.71, 1.44, 0.03); F (3.76, 3.32, -0.04); Li (2.39, 3.67, 0.04); F (0.55, 3.68, 0.02); Li (0.04, 2.48, -0.06); F (0.01, -0.04, 2.75); Li (2.52, 0.02, 3.70); F (3.68, 0.49, 3.72); Li (3.71, 2.31, 3.79); F (3.39, 3.74, 3.75); Li (1.67, 3.76, 3.66); F (-0.02, 3.47, 3.75); Li (0.05, 1.65, 3.70); F (3.69, 0.09, 1.84); Li (3.71, 3.70, 1.77); F (0.02, 3.69, 1.84)

Relaxed: Li9F9
Energy released: 23.2 eV, ±2%

Relaxed positions (Å):
Li (1.12, 1.28, 1.06); F (2.19, 1.28, -0.38); Li (3.81, 1.56, 0.32); F (3.72, 3.33, 0.19); Li (2.31, 3.04, -0.95); F (0.92, 4.06, -1.07); Li (0.38, 4.14, 0.49); F (1.13, 0.01, 2.28); Li (2.84, -0.17, 2.67); F (2.77, 0.26, 4.38); Li (3.60, 1.76, 3.93); F (2.96, 3.39, 3.65); Li (1.17, 3.18, 3.59); F (0.24, 2.01, 4.39); Li (0.96, 0.48, 4.07); F (3.79, 1.27, 2.09); Li (3.10, 3.27, 1.87); F (1.12, 3.10, 1.70)

**Ladder of single atoms of H and N, H8N8**

Start (Å):
H -0.03 0.84 0.11
N -0.12 1.70 -0.06
H 0.01 2.78 0.04
N -0.05 3.59 0.13
H 0.00 4.49 0.03
N 0.01 5.37 0.07
H 1.86 -0.14 0.04
N 1.83 0.88 -0.07
H 1.93 1.76 -0.07
N 1.87 2.65 0.04
H 1.87 3.56 -0.10
N 1.85 4.62 0.02
H 1.92 5.31 -0.02
N 1.01 1.01 -0.06
H 0.94 2.86 0.11
N 0.92 4.52 0.06

Relaxed: H3N4, H2N3 and H3N (ammonia)
Energy released: 6908 kJ/mol, ±2%

Relaxed positions (Å):
'''

**Exercise**
How many lines further up contain "Start"?

**Solution**
3

Guiding Principles

Native Brain seeks to demonstrate and promote the ideal that all learning providers should be held accountable for making valid use of learning science, creating intrinsically engaging learning experiences, and producing measurable learning results. In particular, the following twelve Guiding Principles, rooted in learning science, inform all of our work.

Focus on the Individual Learner

Seems simple enough, right?  Far from it.

Consider that almost all educational experiences are designed not for the capabilities and needs of any individual learner but for the “average” capabilities and needs of a very large group–for first graders, for example, or five-year-olds. Books, games, toys, websites, apps, classrooms–virtually all educational products and experiences are designed with a somewhat arbitrary group in mind, not an individual learner.

Take just one subject as an example: reading. Some kids learn to read fluently at age three or four and are reading chapter books by the time they enter kindergarten, while others are still working haltingly through early reader books in second or third grade. And yet curriculum decisions and parental recommendations are typically made grade-wide (or age-wide) for all of these kids–they will all experience the same reading curriculum when they enter first grade.

There was a time–before we had computers or much in the way of learning science–when this approach may have been the best we could do. But today we can (we must!) move beyond the nineteenth-century “batch” model of education to meet individual learners where they are. At Native Brain, we accomplish this by combining the intuitiveness and mobility of tablet computing with the power of learning science to deliver intelligent apps that provide experiences tailored to the unique capabilities and needs of each learner.

Start with the Science

A hundred years of research on learning and teaching has generated many insights that could be used to improve learning experiences dramatically. Unfortunately, most of these insights remain buried in academic journals. Meanwhile, most mainstream textbooks, workbooks, curricula, apps, and other learning interventions are still being designed based on opinions, idiosyncratic observations, and gut feelings instead of sound research and hard evidence. As with any other important domain–from healthcare to agriculture to economics to engineering–the best available research and evidence should form the foundation of any learning design.

Respect the Learner

Young children are neither vacuous nor ignorant. More than a century’s worth of developmental research has documented that even very young children possess an active, creative, coherent intelligence. The same research shows that children know a lot more than they can show, because their understanding develops before they have the fine motor control necessary to express it, either through speech or the manipulation of complex interfaces like a keyboard and mouse.

Many educational interventions created for young children simultaneously underestimate their intelligence and overestimate their physical coordination. Like everyone else, children excel most when given access to learning experiences that respect both their capabilities and their needs. At Native Brain, respect for the learner–grounded in a deep understanding of the learner–is central to our approach.

Learning First

The primary goal of any learning intervention should be to create the best possible conditions for learning.  All too often, some other priority overshadows the actual learning, such as a preoccupation with making an experience fun (frequently at the expense of learning), or an emphasis on coverage–which is a focus on teaching, not learning. Engagement and a sense of fun can and should be a product of effective learning, rather than being viewed as an external lever to be pulled to trick kids into thinking that they are doing something other than  learning.

Expect Understanding

Knowledge is cumulative–new learning builds on old. Like a chain, therefore, knowledge is only as strong as its weakest link. Building solid knowledge structures requires adapting individual learning using output measures such as authentic demonstrations of individual understanding at each step along the way, not by using generic input measures such as amount of material covered, number of problems completed, or hours spent in a class.

Build to Mastery

Learning takes many different forms–outcomes range from awareness or recognition of a simple concept to skill in creatively applying complex models to solve novel problems. One difficulty for learning providers, including educators, is that simple tests of concept recognition do not distinguish simple awareness from deep understanding–which means they provide no nuanced insight about how to support individual learners on the next step to mastery and no reinforcing feedback for learners on significant accomplishments they have made in a domain. If basic proficiency is the stated goal and tests used to inform learning decisions only measure simple awareness or recognition, then a vicious circle is created that produces shallow, brittle, fragmented learning. The ultimate result is a system driving toward mediocrity.

We begin with a research-informed model of what mastery looks like in a subject area and design our apps to support learning toward that end.

Focus on Systems

There is increasing pressure at all ages to make sure kids are exposed to an ever-expanding set of facts and skills. Unfortunately, there is often so much pressure on everyone to “keep up” that kids move from one subject to the next with barely a cursory understanding of each subject as they go. Discrete facts and skills are of course important components of learning in any subject area, but at the same time it is obviously not possible to organize all learning in this way. Usable knowledge forms a system linking perceptions, knowledge structures, and physical actions.  Rather than give kids a shallow sample of the widest possible range of concepts and leave it at that, it is critical to focus on developing usable systems of knowledge – which in many cases means making sure kids get to mastery in specific areas before moving on. Mastery of these fundamental concepts develops confidence and can also lay the foundation for more rapid learning of future subjects that builds on these fundamentals.


It has been widely observed that “you can’t improve what you don’t measure.” The converse is also true: people–including learners, educators, and learning providers–will naturally work to improve on whatever metrics are used to evaluate them. Unfortunately, feedback in learning is often hopelessly broken. Take early-learning apps for kids as one example. Where feedback exists at all, it’s based on false or incomplete ideas like “engagement = learning.”   As a result, many top-rated apps in the Education category are given four or five stars because children love the fun characters or the elaborate reward animations. If this is the kind of feedback app producers get, it is only natural that they would add more of what people seem to want. The ultimate result is an app store filled with apps labeled “educational” that are really just entertainment apps with a light sprinkling of “educational” material. In cases where meaningful feedback doesn’t exist at all, learning interventions are based solely on value-based opinions that generally ignore–or in some cases even fly in the face of–evidence about what actually works, and learners are left wandering in the dark.

At Native Brain, we are committed to the idea that feedback should be real-time (where appropriate), inclusive of all stakeholders, and – most importantly – based on measured learning impact.

Intrinsic Motivation

Learning is one of the most naturally rewarding activities we engage in as humans. Somewhere along the way, though, many people get the idea that “learning isn’t fun.” In reality, it is generally the experience of being subjected to an ineffective teaching process that is the root cause of such an experience. To be clear: research suggests that the feeling of engagement or “fun” is a consequence of effective learning, not its cause. Instead of developing a more effective learning design to generate this intrinsic motivation, most app makers invest heavily in trying to “inject fun” directly into the experience alongside the learning by adding gratuitous extrinsic rewards such as characters, cartoons, and stickers. This strategy has the added benefit of making their apps appear fun and engaging to parents, which leads many to conclude that learning must be taking place.

We take a dramatically different approach. Rather than treating “learning” and “fun” as two separate ingredients that must be blended together in an App (like spinach puree slipped into a chocolate milkshake), Native Brain carefully engineers our apps from the ground up to allow kids to experience the intrinsic engagement–the “hard fun”–of learning itself. Our apps are fun because kids are learning, not despite that fact.

Respect “Flow”

Much like athletes perform best when they can get into the “Zone,” learners perform best when they achieve the optimal state of experience called “Flow.”  Flow arises when an experience is perfectly tuned to a learner’s abilities and keeps stretching them just a bit beyond their comfort zone for extended periods of time. While this state of deeply engaged experience is powerful, it is also fragile. If an activity is too challenging, the learner can become frustrated; if it is too easy, they can become bored. Too much frustration or boredom can knock them out of Flow, causing learning productivity to plummet. And each time, it can take several minutes to get back in.

Few apps use “dynamic challenge” as the lever to stimulate intrinsic motivation to learn. In fact, many designers add lots of unnecessary sounds, animations, and other distractions into their apps in an effort to support engagement, with the unintended side-effect of systematically preventing the learner from getting deeply engaged through the learning process itself. Native Brain carefully engineers our apps to help learners get into Flow and stay there – and we ruthlessly eliminate any distractions that are not likely to support both an intrinsically rewarding learning experience and the intended learning outcomes.

Celebrate Achievement

In the ongoing debate about developing kids’ self-esteem, few would argue against reinforcing meaningful accomplishments in learning. Learning is a lifelong journey, and the hills can sometimes seem pretty steep. When learners genuinely climb to the top of a hill – and truly master something new – it’s important to recognize and celebrate the achievement so they can experience real satisfaction in such an accomplishment and develop a positive image of learning as a worthwhile pursuit and of themselves as effective learners.


We begin with the best available learning research, but we can’t end there. Just as no learning theory is ever complete, no learning design is ever perfect. At the end of the day, the ultimate test of a design is in the quality of the learning it supports. Native Brain uses detailed performance data to adapt to each learner’s needs in real-time. Aggregating these data across all of our users gives us detailed insight into how an app is performing as a learning intervention. By learning from our learners in this way, we continuously improve our designs and increase their learning impact over time.